Geometry and vibrations of FC(F)(F)c1ccc(C(F)(F)F)s1, C6H2F6S (calculated, isolated molecules, Å, at the energy minimum):

Vibrational wavenumbers, cm⁻¹: 11, 18, 70, 110, 158, 203, 253, 298, 367, 396, 429, 438, 507, 543, 559, 580, 638, 642, 674, 753, 757, 776, 841, 923, 1017, 1046, 1086, 1184, 1190, 1203, 1211, 1263, 1329, 1331, 1375, 1542, 1602, 3236, 3248
Zero-point energy: 48.3 kcal/mol
Entropy at 298.15 K (vibrations below 60 cm^-1 counted as 60): 440.2 J/(mol K)
Rotational constants (GHz): 1.837, 0.352, 0.329

15
C6H2F6S
F 1.009 -0.815 -3.231
C 0.586 -0.057 -1.074
H -0.855 -1.549 -1.652
F 0.261 0.421 3.367
S 0.918 0.916 0.297
F -1.005 1.969 2.587
C 1.438 0.031 -2.295
F 2.715 -0.265 -2.033
F -1.818 0.009 2.971
C -0.497 -0.869 -0.896
F 1.427 1.260 -2.822
H -1.942 -1.239 0.745
C -0.745 0.659 2.520
C -1.079 -0.702 0.386
C -0.414 0.230 1.130

Keep only the lines further up with "counted".

Entropy at 298.15 K (vibrations below 60 cm^-1 counted as 60): 440.2 J/(mol K)

My contributed pictures for the Imaginary / NIMS exhibition at ICM Seoul 2014
Resimlerimden bazıları Imaginary ekibi tarafından Seul ICM sergisinde gösterilmek üzere seçildi.
Burada açıklamalarıyla birlikte bunları görebilirsiniz. Sergide diğer kullanıcılardan seçilmiş resimler de gösterildi.
In 1988, Michael Barnsley developped the theory of Iterated Function Systems (IFS in short), a way of describing and generating fractals well suited for programming. The functions used were all affine transforms, and can generate objects like ferns, Sierpinski gaskets… Apophysis (www. is a computer program, initiated by Scott Draves, which generalize IFS by using non linear functions instead of affine ones. Apophysis interface is quite complete and user friendly, allowing easy and fast experiments. This program is a good illustration of what experimental mathematics can offer : fast tests, large universe of possibilities.
Kalpten kopup gelen
Kardioid (kalp şekilli eğri) her yerde karşımıza çıkabilecek bir eğridir ve birçok şekilde oluşturulabilir: bir madeni parayı başka bir madeni paranın etrafında döndürünce ya da süt tenceresine düşen güneş ışığının yansımalarında… (Basit olmayan matematiksel bir nesneyle bir çocuğun herhalde ilk karşılaşmasıdır bu.) Pedoe yöntemi, bir kardioidi bir çember ailesinin zarfı olarak tanımlar. Bu çemberleri 3 boyutlu bir nesne elde edecek şekilde döndürür ve bu döndürme işlemini değişik yollarla komtrol ederseniz binlece cazip şekil elde edebilirsiniz. Tıpkı bu resimdeki gibi… Bu resimden aldığı ilhamla, İngiliz şapkacı Gabriela Ligenza dünyada üç boyutlu yazıcıdan çıkarılmış ilk şapkayı üretti. Şu makalede biraz daha açıklama ve örnek bulabilirsiniz:
Compound of five quasi hamiltonian circuits on a truncated icosidodecahedron
It is know, that every archimedean solid has an hamiltonian circuit relying al of its vertices.
It is not so easy to find one of those circuits when your are more a computer scientist than a mathematician !
I just succeeded in finding a 104 vertices path on a truncated icosidodecahedron (instead of 120)
i then connected those 104 points with a curved line, and duplicated five time this path, with the same transformations that produces the compound of five tetrahedra from a single initial .
The last trick was to rotate the structure in order to hide the less symetric parts.
Mathematics can be beautiful, even if not perfect.
Doyle Spiral
Doyle Spirals are a particular case of circle packing: each circle is surrounded with 6 tangent circles. When the parameters are well chosen (and this is the hard stuff), this circle packing can tile the plane. Applying to this tiling geometric transformations preserving the tangency property, one can create elegant patterns. This work was initiated while looking at the beautiful and challenging images created by Jos Leys.
A Whiter Shade of Deep Purple
Circle packing can be seen as the art of placing tangent circles on the plane, leaving as little unoccupied space as possible. The so called Apollonian Gasket recursively fills the space between tangent circles. But this method leaves large empty spaces inside the initial circles. The Steiner Chain method puts a chain of tangent circles between two circles. Here, I combined two methods and applies them repeatedly. Moreover, in order add more exploration possibilities, transforms that preserves circles and tangency are applied : circle inversions and mobius transforms